== Input ==
+++
## Bond dissociation enthalpies (computed, gas phase, 298.15 K, some bonds left out, ±2 kJ/mol)

### CC(C)C(=O)C=O

bond	radicals formed	bond dissociation enthalpy (kJ/mol)
C-C	CC(C)[C]=O + formyl radical ([CH]=O)	302
C-C	methyl radical ([CH3]) + C[CH]C(=O)C=O	327
C-C	isopropyl radical (C[CH]C) + O=[C]C=O	342
C-H	C[C](C)C(=O)C=O + hydrogen atom ([H])	365
C-H	CC(C)C(=O)[C]=O + hydrogen atom ([H])	369
C-H	[CH2]C(C)C(=O)C=O + hydrogen atom ([H])	423

### CCC(=O)C(=O)N(C)C

bond	radicals formed	bond dissociation enthalpy (kJ/mol)
C-C	CC[C]=O + CN(C)[C]=O	313
C-C	methyl radical ([CH3]) + [CH2]C(=O)C(=O)N(C)C	349
C-C	ethyl radical ([CH2]C) + CN(C)C(=O)[C]=O	350
C-H	C[CH]C(=O)C(=O)N(C)C + hydrogen atom ([H])	376
C-N	CCC(=O)[C]=O + C[N]C	378
C-N	CCC(=O)C(=O)[N]C + methyl radical ([CH3])	380
C-H	[CH2]N(C)C(=O)C(=O)CC + hydrogen atom ([H])	387
C-H	[CH2]CC(=O)C(=O)N(C)C + hydrogen atom ([H])	426

### CCC(=O)C(=O)[Si](C)(C)C

bond	radicals formed	bond dissociation enthalpy (kJ/mol)
C-C	CC[C]=O + C[Si](C)(C)[C]=O	276
C-Si	CCC(=O)[C]=O + C[Si](C)C	326
C-C	ethyl radical ([CH2]C) + C[Si](C)(C)C(=O)[C]=O	331
C-C	methyl radical ([CH3]) + [CH2]C(=O)C(=O)[Si](C)(C)C	349
C-Si	CCC(=O)C(=O)[Si](C)C + methyl radical ([CH3])	374
C-H	C[CH]C(=O)C(=O)[Si](C)(C)C + hydrogen atom ([H])	375
C-H	[CH2][Si](C)(C)C(=O)C(=O)CC + hydrogen atom ([H])	425
C-H	[CH2]CC(=O)C(=O)[Si](C)(C)C + hydrogen atom ([H])	426

### CCC(=O)C(=O)c1ccc(N)cc1

bond	radicals formed	bond dissociation enthalpy (kJ/mol)
C-C	CC[C]=O + Nc1ccc([C]=O)cc1	304
C-C	ethyl radical ([CH2]C) + Nc1ccc(C(=O)[C]=O)cc1	342
C-C	methyl radical ([CH3]) + [CH2]C(=O)C(=O)c1ccc(N)cc1	350
C-H	C[CH]C(=O)C(=O)c1ccc(N)cc1 + hydrogen atom ([H])	376
N-H	CCC(=O)C(=O)c1ccc([NH])cc1 + hydrogen atom ([H])	388
C-C	CCC(=O)[C]=O + Nc1cc[c]cc1	418
C-H	[CH2]CC(=O)C(=O)c1ccc(N)cc1 + hydrogen atom ([H])	427
C-N	CCC(=O)C(=O)c1cc[c]cc1 + amino radical ([NH2])	446
C-H	CCC(=O)C(=O)c1[c]cc(N)cc1 + hydrogen atom ([H])	469
C-H	CCC(=O)C(=O)c1c[c]c(N)cc1 + hydrogen atom ([H])	474

### CN(C)C(=O)C(N)=O

bond	radicals formed	bond dissociation enthalpy (kJ/mol)
C-C	CN(C)[C]=O + N[C]=O	339
C-N	methyl radical ([CH3]) + C[N]C(=O)C(N)=O	384
C-H	[CH2]N(C)C(=O)C(N)=O + hydrogen atom ([H])	387
C-N	C[N]C + NC(=O)[C]=O	400
C-N	CN(C)C(=O)[C]=O + amino radical ([NH2])	423
N-H	CN(C)C(=O)C([NH])=O + hydrogen atom ([H])	485

### CN(C)C(=O)C=O

bond	radicals formed	bond dissociation enthalpy (kJ/mol)
C-C	CN(C)[C]=O + formyl radical ([CH]=O)	309
C-H	CN(C)C(=O)[C]=O + hydrogen atom ([H])	369
C-N	C[N]C + O=[C]C=O	377
C-N	methyl radical ([CH3]) + C[N]C(=O)C=O	382
C-H	[CH2]N(C)C(=O)C=O + hydrogen atom ([H])	385

### COC(=O)C(=O)C(=O)OC

bond	radicals formed	bond dissociation enthalpy (kJ/mol)
C-C	CO[C]=O + COC(=O)[C]=O	323
C-O	methoxy radical (C[O]) + COC(=O)C(=O)[C]=O	376
C-H	[CH2]OC(=O)C(=O)C(=O)OC + hydrogen atom ([H])	418

### COC(=O)C(=O)C(=O)P(C)C

bond	radicals formed	bond dissociation enthalpy (kJ/mol)
C-P	COC(=O)C(=O)[C]=O + C[P]C	242
C-C	COC(=O)[C]=O + CP(C)[C]=O	271
C-P	COC(=O)C(=O)C(=O)[P]C + methyl radical ([CH3])	308
C-C	CO[C]=O + CP(C)C(=O)[C]=O	314
C-O	methoxy radical (C[O]) + CP(C)C(=O)C(=O)[C]=O	373
C-H	[CH2]P(C)C(=O)C(=O)C(=O)OC + hydrogen atom ([H])	409
C-H	[CH2]OC(=O)C(=O)C(=O)P(C)C + hydrogen atom ([H])	420
+++

== To do ==
How many lines above contain "formed"?

== Result ==
8

Manual and Automatic Learner Matching
The auto-matching process that is used during the import of a VoS Request, Payment Schedule, Status Report or Declined Fee file attempts to match each record in the imported file with a current learner in the ebs database.
The auto-matching process attempts to match records using the following details:
- Full name
- Partial name
- Date of birth
- Student ID (ebs Person code)
The matching conditions applied to each line in sequential order are:
- Student ID and DOB (matched)
- Student ID and Full name (matched)
- DOB and Full name (matched)
- Student ID and Partial name (partially matched)
- DOB and Partial name (partially matched)
- Student ID (partially matched)
- DOB (partially matched)
- Full name (partially matched)
- Partial name (partially matched)
- Duplicate Name and DOB (partially matched)
- Duplicated DOB (partially matched)
- Duplicate Partial name (partially matched)
An unconfirmed learner that is created in ebs: ontrack Learner Hub will only ever be partially matched even if all the matching criteria are met. The Not Known or Pending value for an unconfirmed learner record is Student Unconfirmed.
For Payment Schedule and Status Report file records that are flagged as Not Matched or Partially Matched, a further matching process will attempt to match the record based on the latest previous Request with the same identifying demographic parameters. The demographic parameters used to determine the further auto-match are:
- Family name(s)
- Given Name(s)
- Date of Birth
- Students Client Number
- Providers Student ID
If the system makes a successful match using this further matching process, the Match condition will be set to a new match condition of 'Prev matched'. The Match status for the record will be set to the Match status that is associated with the 'Previously matched' Match condition.
You can also manually match learners in the following ways:

You can search for a learner in the ebs database to match to a record. You can do this if you think that the auto-matching process has not suggested the correct learner, but the correct learner exists in the ebs database.
You can use the Learner Search feature throughout the StudyLink module.
To search for a learner:
Select 'Partially Matched' from the Auto-Match Status drop-down list.
Select the learner record in the relevant grid.
Click the Search button on the StudyLink Commands ribbon.
The Learner Search window is displayed.
Search for and select the relevant learner, and then click the Select Person button.
- Click Save.

Select 'Partially Matched' from the Auto-Match Status drop-down list.
Select the required learner record(s) in the relevant grid.
You can select multiple records using Shift-click (for a series of records), Ctrl-click (for individual records) or Ctrl-A (for all records).
Click the Match button on the StudyLink Commands ribbon.
The system will then update the status of the record to 'Matched'. This update is displayed in green to identify that the status has been changed, but not yet saved.
Click Save.
The record will disappear from the grid if the Auto-Match Status is set to 'Partially Matched'.

Select 'Partially Matched' from the Auto-Match Status drop-down list.
Select the required learner record(s) in the relevant grid.
You can select multiple records using Shift-click (for a series of records), Ctrl-click (for individual records) or Ctrl-A (for all records).
Click the No Match button on the StudyLink Commands ribbon.
The system will then update the status of the record to 'Not Matched'. This update is displayed in green to identify that the status has been changed, but not yet saved.
If the learner record does not have a Not Known or Pending value, an error message is displayed. Return to the grid and edit the Not Known or Pending field for the relevant record, and then repeat this process.
Click Save.
The record will disappear from the grid if the Auto-Match Status is set to 'Partially Matched'.